The Urban Data Challenge
How can we gain insights into micromobility and cycling flows and the ecosystem in Hamburg to make the city more liveable and sustainable?

What do we offer?

Financing  - 40.000€ to develop and prototype your solution during the implementation phase

Networking - Shortlisted proposals will gain valuable networking opportunities and visibility during the Pitch Day in May ‘23 and through both, the involvement of the Senate Chancellery and the involvement of recognised international experts, including Francesca Bria.

Be a pioneer - Be part of a first-of-its-kind innovation project in Germany. Learn about B2G2S data sharing in a controlled environment and bring forward data sharing regulation for the public interest.

How to apply?

To apply, please follow the four steps below. It won't take more than 2 hours, we promise!

1. visit Dataport's eProcurment Platform and bear with us, we know the site looks a bit overwhelming at first.

2. grab a coffee and download + read the tender files. Note: In the first round, we only check for eligibility. The basic concept draft must be submitted later, in round 2, which begins March 27.

3. fill out the applicant and reference description. If you plan to participate as a bidding consortium and/or wish to use subcontractors, please also complete Annex 7 and/or Annexes 5 and 6.

4. upload the document(s) to the eProcurment Platform by Monday, March 20, 12 PM/ (Noon) and your application is complete. Welcome to the Urban Data Challenge Hamburg!

If you have any questions, please don't hesitate to contact us at!

© THE NEW INSTITUTE/Jewgeni Roppel


Cities are laboratories for democratic and sustainable innovation

They enable experimenting at scale for new collaborative practices and democratic standards for data sharing and furthermore provide normative and regulatory power coupled with infrastructural capacity and proximity to citizens.

This is especially true for the City of Hamburg, with its very ambitious digital policy goals, its net zero agenda and unique transparency laws that gives the citizens comprehensive rights to information as well as its advanced technical infrastructure and capabilities with the Urban Data Platform.

The City’s goal is to increase the share of all journeys made by public transport (including car sharing), cycling trips and foot traffic to 80 % of the modal split by the end of the decade. The share of bicycle traffic shall be increased to 25 to 30%. For a more holistic and future oriented view, the term micromobility includes all vehicle types next to bicycles (such as (electric) cargo bikes and electric scooters), which are allowed to go on bike lanes.

One of the required activities to achieve this goal is to gain deeper insights into the new flows of micromobility on Hamburg’s streets which allows to better improve infrastructure and have a user-focused way of mobility planning which should prioritise vulnerable road users like users of micromobility and of course pedestrians. At the same time, users of such means of transport should respect the physical space where they are allowed to circulate and park, ensuring safety and convenience for other users.

Learn more

Benefits for the Public

  • Address actual needs of the city and citizens
  • Shape better services fasterResource efficiency & cost reduction
  • Lowered entry barriers and new forms of collaboration across public institutions and with various innovation ecosystems from diverse backgrounds

Together, Hamburg and THE NEW INSTITUTE will take the next steps on the path to becoming a model city for micromobility and data sharing for the public interest.

If you want to learn more about The New Hanse, our partnership with the Free and Hanseatic City of Hamburg:

What & How

Challenge Process & Timeline

The Urban Data Challenge is a call for innovative solutions in which the collaborative use of urban data from public and private sources is promoted. The chosen area of exploration and joint mission is to make using micromobility in the City of Hamburg more attractive, integrated, safe, sustainable and convenient for citizens.

Process & Timing

This challenge will be held as part of a formal award procedure with Dataport as the City of Hamburg's institution to organize the legal framework.

The first phase is an application process in which any interested company or organisation can participate by submitting a request to participate. At this stage, the eligibility of the applicants will be assessed in accordance with the required criteria (see Terms & Conditions).

All applicants who meet the eligibility criteria will then be invited to submit their draft proposal which will be evaluated by the project team of THE NEW INSTITUTE and the City of Hamburg. We encourage every applicant, who is confident to meet the eligibility criteria to start working on the draft concept before this invitation though. On this basis, the best five proposals will be shortlisted and invited to the Pitch Day and will also receive an expense reimbursement of 2.000€.

The selected teams will present their draft proposal at the Pitch Day, which will take place on site in Hamburg mid of May '23. The pitch will be evaluated by a high-level jury consisting of members of THE NEW INSTITUTE, the City of Hamburg and partner companies. The two finalists will then be invited to submit a revised follow-up proposal with a detailed concept to continue with the next round of negotiations with the City of Hamburg.

After completion of all negotiation rounds, the City will invite the two finalists to submit their final proposals of which the winner of the challenge will be selected.

The winning team will then be granted financing of 40.000€ for the following implementation and to further develop their technology to meet the challenge's objectives. 

During the challenge process the shortlisted teams and especially the winning team will benefit from valuable contacts and collaboration with the participating organisations of the City of Hamburg and the data contributing partner companies.

The most important dates for the challenge process are listed in the following table. An even more detailed overview can be found in the tender documents.

Dates Phase
20.02.23 - 20.03.23 Call for applications phase one: submit application & eligibility
08.03.2023 Deadline for submitting questions
15.03.2023 Answers to questions will be made public
20.03.2023 Deadline for submitting your application
27.02.23 - 10.04.23 Call for applications phase two: submit draft proposal
31.03.2023 Deadline for submitting questions
04.04.2023 Answers to questions will be made public
12.04.2023 Deadline for submitting your draft proposal
21.04.2023 Shortlisted solutions will be announced and invited to the Pitch Day
Mid-May Pitch Day in Hamburg
XXX - 19.05.23 Final round for two finalists to submit detailled proposal
19.05.2023 Deadline for submitting your final proposal
22.05.23 - 23.06.23 Negotiation phase and announcement of the winning team
July - October Implementation phase
October Public event presenting the project results in Hamburg

What do we offer?

Financing  - 40.000€ to develop and prototype your solution during the implementation phase

Networking - Shortlisted proposals will gain valuable networking opportunities and visibility during the Pitch Day in May ‘23 and through both, the involvement of the Senate Chancellery and the involvement of recognised international experts, including Francesca Bria.

Be a pioneer - Be part of a first-of-its-kind innovation project in Germany. Learn about B2G2S data sharing in a controlled environment and bring forward data sharing regulation for the public interest.

Who is eligible to apply?

Companies, research institutions and organisations that meet the following criteria (more details are provided in the Terms & Conditions)

  1. You have the necessary human and technical resources as well as sufficient experience to carry out the contract to an appropriate quality.
  2. You have the necessary economic and financial capacities to execute the contract.
  3. Neither your company, any bidding consortium member or subcontractors (which also include freelancers or other team members) are business competitors of a partner company of the Urban Data Challenge
  4. You are able to manage the process and implement the proposed solution either in German or English.


What are the goals of the Challenge?  

The challenge is a competition for ideas seeking innovative solutions that put the collaborative use of mobility data from public and private sources to the test.We are collaborating with renowned industry partners from the field of cycling and micromobility. By providing data for the best concept idea, our partners help drive innovation and explore new models of data sharing between business, government, and society (B2G2S) to support transportation planning in cities.

Who is behind the Challenge?  

The City of Hamburg and The New Institute have agreed to work on a joint innovation project called "The New Hanse" to test and implement new models for digital democracy, data use for the public interest, and in relation to sustainability issues in cities.

What is in it for me?

A prize money of 40.000€ will be awarded to the winner of the Challenge. The top 5 applicants will be granted 2.000€ each as compensation for their effort to join and present at the Pitch Day.

Who can apply?  

Every type of organisation ranging from private to public from Startup to SMEs is welcome to take part in the Challenge. Individual companies can form a consortium. An applicant may only participate in the further procedure if neither the applicant itself, any bidding consortium members or subcontractors (which also include freelancers or other team members) are business competitors of a partner company of the Urban Data Challenge.

Until when can I apply?  

There are two deadlines to be aware of. The first is to submit your application and short abstract which only serves the purpose of testing your eligibility until March, 20th. The second is to submit your more detailed proposal until April, 10th

Please use the provided templates which you can find on the Challenge Website.

Can I apply in English?  

Yes. Application in both, German and English are welcome.

How can I apply?   

Vibrations (calculated, isolated molecules, harmonic)

CS[C@@]12CCc3c[nH]cc3C[C@H]1C[C@@H](CCCc1nc[nH]n1)C2, C18H26N4S

Frequencies (harmonic, cm-1): 14, 30, 31, 44, 56, 69, 78, 124, 139, 157, 182, 190, 201, 221, 232, 254, 266, 294, 302, 337, 354, 378, 390, 399, 430, 441, 476, 489, 504, 534, 555, 615, 620, 641, 668, 676, 680, 689, 720, 737, 747, 759, 786, 791, 810, 854, 870, 880, 892, 896, 913, 950, 953, 971, 976, 987, 996, 1001, 1016, 1045, 1051, 1060, 1073, 1077, 1084, 1097, 1111, 1119, 1125, 1130, 1139, 1165, 1178, 1184, 1195, 1222, 1234, 1250, 1252, 1260, 1276, 1289, 1295, 1298, 1313, 1323, 1328, 1345, 1347, 1354, 1358, 1365, 1369, 1374, 1386, 1391, 1401, 1409, 1422, 1472, 1479, 1479, 1481, 1484, 1484, 1485, 1487, 1492, 1496, 1497, 1503, 1508, 1566, 1568, 1625, 2992, 3013, 3015, 3020, 3025, 3026, 3032, 3033, 3035, 3040, 3051, 3057, 3060, 3065, 3071, 3082, 3083, 3088, 3106, 3125, 3138, 3255, 3258, 3266, 3681, 3701
Zero-point energy: 1115 kJ/mol
Entropy at 298.15 K (vibrations below 60 cm^-1 counted as 60): 636.0 J/(mol K)
Rotational constants (GHz): 0.651, 0.096, 0.091

CS[C@@]12CCc3c[nH]cc3C[C@H]1C[C@H](CCCc1nc[nH]n1)C2, C18H26N4S

Frequencies (harmonic, cm-1): 11, 23, 32, 41, 58, 71, 88, 124, 141, 156, 177, 191, 202, 221, 236, 249, 266, 294, 303, 323, 352, 361, 386, 411, 431, 450, 473, 488, 516, 535, 558, 616, 631, 644, 653, 670, 680, 684, 717, 731, 745, 758, 788, 800, 805, 854, 870, 883, 893, 900, 914, 938, 957, 972, 982, 989, 996, 998, 1019, 1027, 1052, 1065, 1080, 1083, 1093, 1096, 1107, 1114, 1124, 1137, 1157, 1171, 1177, 1185, 1187, 1218, 1222, 1247, 1254, 1263, 1288, 1289, 1292, 1300, 1313, 1324, 1332, 1346, 1351, 1353, 1356, 1363, 1369, 1371, 1382, 1392, 1400, 1412, 1421, 1470, 1479, 1480, 1482, 1483, 1485, 1485, 1486, 1492, 1495, 1497, 1501, 1506, 1566, 1568, 1624, 2994, 3001, 3005, 3016, 3024, 3025, 3035, 3038, 3042, 3042, 3050, 3054, 3059, 3064, 3071, 3085, 3086, 3090, 3105, 3127, 3139, 3254, 3256, 3266, 3680, 3700
Zero-point energy: 1115 kJ/mol
Entropy at 298.15 K (vibrations below 60 cm^-1 counted as 60): 636.1 J/(mol K)
Rotational constants (GHz): 0.359, 0.126, 0.103

COc1ccc(CC(=O)OC(=O)CCN)cc1, C12H15NO4

Frequencies (harmonic, cm-1): 38, 39, 44, 58, 67, 85, 96, 105, 147, 195, 200, 233, 249, 265, 316, 342, 358, 379, 419, 422, 456, 513, 530, 562, 644, 648, 664, 715, 730, 783, 790, 815, 829, 845, 862, 867, 931, 954, 980, 981, 997, 1032, 1075, 1081, 1104, 1127, 1132, 1150, 1183, 1199, 1213, 1228, 1233, 1251, 1286, 1291, 1326, 1332, 1339, 1358, 1364, 1435, 1453, 1466, 1480, 1481, 1507, 1517, 1524, 1556, 1629, 1663, 1666, 1813, 1843, 3007, 3022, 3071, 3078, 3091, 3100, 3132, 3133, 3161, 3168, 3186, 3206, 3221, 3504, 3591
Zero-point energy: 683 kJ/mol
Entropy at 298.15 K (vibrations below 60 cm^-1 counted as 60): 559.4 J/(mol K)
Rotational constants (GHz): 0.656, 0.340, 0.273

COC(=O)C1COOC1, C5H8O4

Frequencies (harmonic, cm-1): 39, 78, 132, 153, 192, 298, 329, 370, 427, 568, 697, 725, 775, 830, 861, 954, 966, 1001, 1040, 1069, 1104, 1116, 1186, 1218, 1241, 1246, 1253, 1281, 1342, 1378, 1400, 1480, 1497, 1500, 1507, 1509, 1802, 3054, 3062, 3069, 3093, 3144, 3149, 3153, 3184
Zero-point energy: 356 kJ/mol
Entropy at 298.15 K (vibrations below 60 cm^-1 counted as 60): 388.5 J/(mol K)
Rotational constants (GHz): 3.825, 1.039, 0.892

CC/N=C/O, C3H7NO

Requests to participate can only be submitted via the bidder assistant eProcurement platform. The request for participation must be submitted in text form signed by an authorized person of the bidder by entering his first and last name. The submission of the request to participate will be confirmed by the eAward platform with an e-mail.

How does the submission process look like and which deadlines do I need to consider?

Application to participate: March, 20th

Invitation to submit proposal: March, 27th

Proposal submission deadline: April, 10th

Pitch day: May, 5th

Final concept: May, 19th

Negotiations with Dataport / BVM: May-June

Final quotation: June

If you are convinced that you are meeting all eligibility criteria, we encourage you to already start working on your proposals.

When will the shortlisted proposals be announced?

At the end of week 16 in April you will get feedback on your proposals. The top five 5 proposals, based on the highest combined scores from round one will be invited to the Pitch Day in week 18 and be granted a reimbursement allowance of 2.000€ each.

Who will decide on my application?

The eligibility testing and the selection of the shortlisted five proposals will be conducted by a group of team members coming from FHH and TNI. The evaluation process during the Pitch Day will be conducted by an interdisciplinary jury, which will include a variety of perspectives.

What happens at the Pitch Day?

Each team will have the opportunity to pitch their proposal to the jury and get feedback. Subsequently, the jury will select two finalists to continue negotiations with the FHH, one of which will eventually be chosen as the winner of the challenge.

Who can I contact if I have any further questions?

Questions concerning the Challenge can only be submitted via the question tool of the Urban Data Platform. All questions will be collected, and answers will be published jointly in week 11 for round one and week 14 for round two. For any other questions, please contact